Write out the material further on again, unchanged.

Lowest-energy products of mixtures of solids, 0 K (computed, from a machine-learned potential)

K2O + Ba = 2 K + BaO   -48 ± 1.8 kcal/mol
2 YbCl3 + 2 Sm = Yb + 2 SmCl2 + YbCl2   -123 ± 5 kcal/mol
20 NdBr3 + 6 Pr = 5 Nd4Br9 + 3 Pr2Br5   -90 ± 18 kcal/mol
RbI + LuI3: no products of lower energy found

---

Al2S3 + SnS: no products of lower energy found
3 TlF + Pr -> 3 Tl + PrF3   -7.49 ± 0.14 eV
LuCl3 + Ce -> Lu + CeCl3   -1.09 ± 0.1 eV
Nd2Se3 + Ce2Se3: no products of lower energy found
AlN + LuN: no products of lower energy found
NbCl5 + PmCl3: no products of lower energy found
2 DyBr3 + 2 Eu -> Dy + DyBr2 + 2 EuBr2   -4.04 ± 0.2 eV
6 K2Te + PtTe2 -> 2 K5Te3 + K2PtTe2   -0.22 ± 0.6 eV

---

TlI + BaI2: no products of lower energy found
PbTe + Dy2Te3: no products of lower energy found
TbCl3 + SbCl3: no products of lower energy found
HoN + Ta: no products of lower energy found
Yb2O3 + Y2O3: no products of lower energy found
CsBr + CdBr2 = CsCdBr3   -0.21 ± 0.04 eV
BeI2 + Cd: no products of lower energy found
NdI3 + InI3: no products of lower energy found


Crystal structures (computed, ±0.7 kcal/mol per atom)

Na5Fe11O16
Space group P-1 (No. 2), 32 atoms in the conventional cell
Cell: a = 6.039 Å, b = 6.054 Å, c = 10.697 Å, α = 105.71 °, β = 90.00 °, γ = 119.43 °
Na ×1 at 0.0000 0.5000 0.0000; neighbours 6 O at 2.31 Å
Na ×1 at 0.5000 0.5000 0.0000; neighbours 6 O at 2.30–2.33 Å
Na ×1 at 0.0000 0.5000 0.5000; neighbours 6 O at 2.24–2.30 Å
Na ×1 at 0.0000 0.0000 0.0000; neighbours 6 O at 2.30–2.34 Å
Na ×1 at 0.5000 0.5000 0.5000; neighbours 6 O at 2.24–2.31 Å
Fe ×2 at 0.7494 0.5011 0.2527; neighbours 6 O at 2.02–2.20 Å
Fe ×1 at 0.5000 0.0000 0.0000; neighbours 6 O at 2.07–2.29 Å
Fe ×2 at 0.2500 0.0014 0.7499; neighbours 6 O at 2.01–2.06 Å
Fe ×2 at 0.2472 0.9981 0.2503; neighbours 6 O at 2.03–2.07 Å
Fe ×1 at 0.0000 0.0000 0.5000; neighbours 6 O at 2.06–2.25 Å
Fe ×2 at 0.2484 0.4976 0.2509; neighbours 6 O at 2.06–2.26 Å
Fe ×1 at 0.5000 0.0000 0.5000; neighbours 6 O at 2.10–2.23 Å
O ×2 at 0.8597 0.2537 0.1440; neighbours 4 Fe at 2.01–2.21 Å, 2 Na at 2.31–2.33 Å
O ×2 at 0.1275 0.7453 0.3626; neighbours 5 Fe at 2.05–2.25 Å, 1 Na at 2.24 Å
O ×2 at 0.6059 0.2109 0.8655; neighbours 4 Fe at 2.04–2.26 Å, 2 Na at 2.30 Å
O ×2 at 0.8826 0.7649 0.1491; neighbours 3 Fe at 2.02 Å, 3 Na at 2.30–2.33 Å
O ×2 at 0.1046 0.2106 0.3664; neighbours 4 Fe at 2.04–2.23 Å, 2 Na at 2.29–2.31 Å
O ×2 at 0.3926 0.7830 0.6344; neighbours 4 Fe at 2.06–2.20 Å, 2 Na at 2.28–2.30 Å
O ×2 at 0.3664 0.2441 0.6328; neighbours 5 Fe at 2.05–2.21 Å, 1 Na at 2.24 Å
O ×2 at 0.3864 0.2635 0.1479; neighbours 4 Fe at 2.03–2.29 Å, 2 Na at 2.30–2.34 Å
Volume 323.7 Å³ per formula unit, formation energy −1222 kcal/mol

Na6FeO4
Space group P4_2/nmc (No. 137), 22 atoms in the conventional cell, origin choice 2
Cell: a = 7.460 Å, c = 5.296 Å
Na ×4 at 0.7500 0.7500 0.1509; neighbours 4 O at 2.24–2.35 Å
Na ×8 at 0.5401 0.0401 0.2500; neighbours 4 O at 2.36 Å
Fe ×2 at 0.7500 0.2500 0.7500; neighbours 4 O at 2.06 Å
O ×8 at 0.4988 0.7500 0.4178; neighbours 1 Fe at 2.06 Å, 6 Na at 2.24–2.37 Å
Volume 147.3 Å³ per formula unit, formation energy −366 kcal/mol
Same arrangement of atoms: Li6CuS4, Na6CuO4, Na6MgO4

NaFe2O4
Space group Pmmn (No. 59), 28 atoms in the conventional cell, origin choice 2
Cell: a = 5.788 Å, b = 11.190 Å, c = 4.995 Å
Na ×2 at 0.2500 0.7500 0.0027; neighbours 6 O at 2.45–2.49 Å
Na ×2 at 0.2500 0.2500 0.3602; neighbours 6 O at 2.28–2.46 Å

Lowest-energy products of mixtures of solids, 0 K (computed, from a machine-learned potential)

K2O + Ba = 2 K + BaO   -48 ± 1.8 kcal/mol
2 YbCl3 + 2 Sm = Yb + 2 SmCl2 + YbCl2   -123 ± 5 kcal/mol
20 NdBr3 + 6 Pr = 5 Nd4Br9 + 3 Pr2Br5   -90 ± 18 kcal/mol
RbI + LuI3: no products of lower energy found

---

Al2S3 + SnS: no products of lower energy found
3 TlF + Pr -> 3 Tl + PrF3   -7.49 ± 0.14 eV
LuCl3 + Ce -> Lu + CeCl3   -1.09 ± 0.1 eV
Nd2Se3 + Ce2Se3: no products of lower energy found
AlN + LuN: no products of lower energy found
NbCl5 + PmCl3: no products of lower energy found
2 DyBr3 + 2 Eu -> Dy + DyBr2 + 2 EuBr2   -4.04 ± 0.2 eV
6 K2Te + PtTe2 -> 2 K5Te3 + K2PtTe2   -0.22 ± 0.6 eV

---

TlI + BaI2: no products of lower energy found
PbTe + Dy2Te3: no products of lower energy found
TbCl3 + SbCl3: no products of lower energy found
HoN + Ta: no products of lower energy found
Yb2O3 + Y2O3: no products of lower energy found
CsBr + CdBr2 = CsCdBr3   -0.21 ± 0.04 eV
BeI2 + Cd: no products of lower energy found
NdI3 + InI3: no products of lower energy found


Crystal structures (computed, ±0.7 kcal/mol per atom)

Na5Fe11O16
Space group P-1 (No. 2), 32 atoms in the conventional cell
Cell: a = 6.039 Å, b = 6.054 Å, c = 10.697 Å, α = 105.71 °, β = 90.00 °, γ = 119.43 °
Na ×1 at 0.0000 0.5000 0.0000; neighbours 6 O at 2.31 Å
Na ×1 at 0.5000 0.5000 0.0000; neighbours 6 O at 2.30–2.33 Å
Na ×1 at 0.0000 0.5000 0.5000; neighbours 6 O at 2.24–2.30 Å
Na ×1 at 0.0000 0.0000 0.0000; neighbours 6 O at 2.30–2.34 Å
Na ×1 at 0.5000 0.5000 0.5000; neighbours 6 O at 2.24–2.31 Å
Fe ×2 at 0.7494 0.5011 0.2527; neighbours 6 O at 2.02–2.20 Å
Fe ×1 at 0.5000 0.0000 0.0000; neighbours 6 O at 2.07–2.29 Å
Fe ×2 at 0.2500 0.0014 0.7499; neighbours 6 O at 2.01–2.06 Å
Fe ×2 at 0.2472 0.9981 0.2503; neighbours 6 O at 2.03–2.07 Å
Fe ×1 at 0.0000 0.0000 0.5000; neighbours 6 O at 2.06–2.25 Å
Fe ×2 at 0.2484 0.4976 0.2509; neighbours 6 O at 2.06–2.26 Å
Fe ×1 at 0.5000 0.0000 0.5000; neighbours 6 O at 2.10–2.23 Å
O ×2 at 0.8597 0.2537 0.1440; neighbours 4 Fe at 2.01–2.21 Å, 2 Na at 2.31–2.33 Å
O ×2 at 0.1275 0.7453 0.3626; neighbours 5 Fe at 2.05–2.25 Å, 1 Na at 2.24 Å
O ×2 at 0.6059 0.2109 0.8655; neighbours 4 Fe at 2.04–2.26 Å, 2 Na at 2.30 Å
O ×2 at 0.8826 0.7649 0.1491; neighbours 3 Fe at 2.02 Å, 3 Na at 2.30–2.33 Å
O ×2 at 0.1046 0.2106 0.3664; neighbours 4 Fe at 2.04–2.23 Å, 2 Na at 2.29–2.31 Å
O ×2 at 0.3926 0.7830 0.6344; neighbours 4 Fe at 2.06–2.20 Å, 2 Na at 2.28–2.30 Å
O ×2 at 0.3664 0.2441 0.6328; neighbours 5 Fe at 2.05–2.21 Å, 1 Na at 2.24 Å
O ×2 at 0.3864 0.2635 0.1479; neighbours 4 Fe at 2.03–2.29 Å, 2 Na at 2.30–2.34 Å
Volume 323.7 Å³ per formula unit, formation energy −1222 kcal/mol

Na6FeO4
Space group P4_2/nmc (No. 137), 22 atoms in the conventional cell, origin choice 2
Cell: a = 7.460 Å, c = 5.296 Å
Na ×4 at 0.7500 0.7500 0.1509; neighbours 4 O at 2.24–2.35 Å
Na ×8 at 0.5401 0.0401 0.2500; neighbours 4 O at 2.36 Å
Fe ×2 at 0.7500 0.2500 0.7500; neighbours 4 O at 2.06 Å
O ×8 at 0.4988 0.7500 0.4178; neighbours 1 Fe at 2.06 Å, 6 Na at 2.24–2.37 Å
Volume 147.3 Å³ per formula unit, formation energy −366 kcal/mol
Same arrangement of atoms: Li6CuS4, Na6CuO4, Na6MgO4

NaFe2O4
Space group Pmmn (No. 59), 28 atoms in the conventional cell, origin choice 2
Cell: a = 5.788 Å, b = 11.190 Å, c = 4.995 Å
Na ×2 at 0.2500 0.7500 0.0027; neighbours 6 O at 2.45–2.49 Å
Na ×2 at 0.2500 0.2500 0.3602; neighbours 6 O at 2.28–2.46 Å